On the occasion of the “CBRNE protection symposium 2022” to be held in Malmö, we thought it would be useful to review the main principles on which protective textiles against nuclear, radiological, biological and chemical risks (NRBCe) are based and to see how these textiles are evolving.
What is it about?
The release of sarin gas in the Tokyo subway in 1995 was the first large-scale attack by a terrorist group using a toxic chemical weapon. In 2001, an attack by a biological agent, Bacillus anthracis spore powder (anthrax), was carried out by sending mail to U.S. government authorities. The terrorist threat exists and must be taken into account. We have already spoken in this blog about the use of chemical weapons in wartime, this state threat is still very real and the latest developments in the war in Ukraine will not deny us…
In addition, protection against TICs (industrial and chemical toxins) also requires specific protective clothing.
Combat personnel and first responders must therefore be equipped with PPE to protect them in their mission.
Clothing materials are now commonly used as personal protective equipment, and are classified as “technical or industrial textiles”. In addition, today’s protective textiles must protect against a wide range of hazards while meeting a wide range of functional needs: a good protective garment must provide protection from hazards while maintaining the wearer’s comfort and ability to perform vital tasks.
What are CBRN agents?
Chemicals (gases, vapors, liquids, particulates): chemical warfare agents, ICT/TIM (chemical toxic agent, toxic industrial equipment) ;
Biological (particulate): pathogenic micro-organisms, biological toxins;
Radiological (particulate): radiation-carrying particles spread by a radiological dispersal device (RDD) or a dirty bomb;
Nuclear (particulate): radiation-carrying particles dispersed by a detonation involving nuclear fuel or a nuclear weapon.
The mechanisms of CBRN protection
PPE includes protection for the whole person (usually a suit) and respiratory protection (mask).
Equipment must prevent the entry of hazardous materials through a variety of techniques: creating an impermeable barrier between the agent and the individual; filtering, adsorbing, or reacting with hazardous materials to remove them; and keeping contaminated air away from entry points using overpressure or directional airflow.
Barrier materials
CBRN clothing made of waterproof rubber prevents the absorption of toxic chemicals and is impermeable to air and water vapor. The old Soviet suit, for example, was made of waterproof canvas covered with rubber.

The page is interrupted here by a data listing:
=====
Lowest-energy products of mixtures of solids, 0 K (computed)

3 PbS + 2 La → 3 Pb + La2S3   -9.48 ± 0.3 eV
CuF2 + MgF2: no products of lower energy found
Ho2Se3 + Pb: no products of lower energy found
EuBr2 + Zn: no products of lower energy found
SmN + Ta3N5: no products of lower energy found
OsS2 + Li2S: no products of lower energy found
2 CsCl + MnCl2 → Cs2MnCl4   -0.53 ± 0.05 eV
P2S5 + Gd2S3 → 2 GdPS4   -1.43 ± 0.3 eV

* * *

# UO4 polymorphs (computed, ±3 kJ/mol)

A) C2/m, 89.5 Å³ per formula unit, relative energy 0.0 kJ/mol; a = 10.881 Å, b = 4.316 Å, c = 8.528 Å, β = 116.6 °
   U (0.342, 0.500, 0.188): 7 O at 1.77–2.52 Å
   O (0.210, 0.500, 0.256): 1 U at 1.77 Å
   O (0.994, 0.000, 0.161): 1 U at 1.77 Å
   O (0.000, 0.846, 0.500): 1 O at 1.33 Å, 2 U at 2.52 Å
   O (0.300, 0.000, 0.100): 3 U at 2.24–2.26 Å

B) I4/mmm, 84.9 Å³ per formula unit, relative energy 160.6 kJ/mol; a = 4.543 Å, c = 8.230 Å
   U (0.500, 0.500, 0.500): 6 O at 1.78–2.27 Å
   O (0.500, 0.500, 0.716): 1 U at 1.78 Å
   O (0.500, 0.000, 0.000): 2 U at 2.27 Å

C) I4/mmm, 84.7 Å³ per formula unit, relative energy 160.6 kJ/mol; a = 4.542 Å, c = 8.212 Å
   U (0.000, 0.000, 0.000): 6 O at 1.78–2.27 Å
   O (0.500, 0.500, 0.283): 1 U at 1.78 Å
   O (0.500, 0.000, 0.500): 2 U at 2.27 Å

* * *

# Solid-state reactions, energies at 0 K

UO3 + I2O5 -> UI2O8   -80 ± 18 kJ/mol
OsCl4 + 2 SCl4 -> OsS2Cl12   -28 ± 30 kJ/mol
SrO + 3 BeO -> SrBe3O4   0 ± 13 kJ/mol
AsF5 + SnF2 -> SnAsF7   -82 ± 6 kJ/mol
3 Ga2O3 + 5 CaO -> Ca5Ga6O14   -127 ± 40 kJ/mol
SiS2 + Rb2S -> Rb2SiS3   -193 ± 13 kJ/mol
2 KI + FeI2 -> K2FeI4   10 ± 5 kJ/mol
3 MoO3 + In2O3 -> In2Mo3O12   3 ± 30 kJ/mol

* * *

# Crystal structures (±0.04 eV per atom)

UP4O12
Space group C2/m (No. 12), 68 atoms in the conventional cell
Cell: a = 11.738 Å, b = 12.837 Å, c = 8.274 Å, β = 134.28 °
U ×4; neighbours 8 O at 2.33–2.35 Å
P ×8; neighbours 4 O at 1.48–1.59 Å
P ×8; neighbours 4 O at 1.48–1.59 Å
O ×8; neighbours 1 P at 1.48 Å, 1 U at 2.33 Å
O ×8; neighbours 1 P at 1.48 Å, 1 U at 2.35 Å
O ×4; neighbours 2 P at 1.59 Å
O ×4; neighbours 2 P at 1.58 Å
O ×8; neighbours 1 P at 1.48 Å, 1 U at 2.34 Å
O ×4; neighbours 2 P at 1.57 Å
O ×8; neighbours 1 P at 1.48 Å, 1 U at 2.33 Å
O ×4; neighbours 2 P at 1.59 Å
Volume 223.1 Å³ per formula unit, formation energy -45.95 eV per formula unit

UP4O12
Space group Cm (No. 8), 68 atoms in the conventional cell
Cell: a = 11.738 Å, b = 12.839 Å, c = 8.273 Å, β = 134.28 °
U ×4; neighbours 8 O at 2.33–2.35 Å
P ×4; neighbours 4 O at 1.48–1.59 Å
P ×4; neighbours 4 O at 1.48–1.59 Å
P ×4; neighbours 4 O at 1.48–1.59 Å
P ×4; neighbours 4 O at 1.48–1.59 Å
O ×4; neighbours 1 P at 1.48 Å, 1 U at 2.33 Å
O ×4; neighbours 1 P at 1.48 Å, 1 U at 2.35 Å
O ×2; neighbours 2 P at 1.59 Å
O ×4; neighbours 2 P at 1.58 Å
O ×4; neighbours 1 P at 1.48 Å, 1 U at 2.34 Å
O ×4; neighbours 1 P at 1.48 Å, 1 U at 2.33 Å
O ×4; neighbours 1 P at 1.48 Å, 1 U at 2.35 Å
O ×4; neighbours 2 P at 1.57 Å
O ×4; neighbours 1 P at 1.48 Å, 1 U at 2.33 Å
O ×4; neighbours 1 P at 1.48 Å, 1 U at 2.33 Å
O ×2; neighbours 2 P at 1.59 Å
O ×2; neighbours 2 P at 1.59 Å
O ×4; neighbours 1 P at 1.48 Å, 1 U at 2.33 Å
O ×2; neighbours 2 P at 1.59 Å
Volume 223.1 Å³ per formula unit, formation energy -45.95 eV per formula unit

U2P2O9
Space group Cmce (No. 64), 52 atoms in the conventional cell
Cell: a = 7.071 Å, b = 9.054 Å, c = 12.660 Å
U ×8; neighbours 7 O at 2.08–2.50 Å
P ×8; neighbours 4 O at 1.51–1.55 Å
O ×8; neighbours 1 P at 1.52 Å, 1 U at 2.23 Å
=====

However, this type of suit quickly generates a lot of heat and is uncomfortable; they also reduce human performance to a very low level, which is incompatible with most military missions. Rubber suits have no adsorptive capacity; they are merely impermeable barriers to CBRN hazards. These garments were intended to provide sufficient protection against chemical warfare agents, but because they are impermeable and also because of perspiration, they are an unacceptable barrier to the natural cooling processes of the human body. Of this equipment only butyl rubber boots and gloves remain today.
Therefore, one of the most important characteristics of a functional protective suit is that it must allow for proper cooling of the body. Due to their open porosity, these materials must be permeable to air, to facilitate the evacuation of perspiration.
Selective permeability material
The selectively permeable material allows small molecules to pass through, while blocking larger toxic molecules. It has good protective characteristics and can resist hazardous chemicals such as liquids, gases, aerosols and high molecular weight solids. In addition, selectively permeable materials have good moisture permeability and comfort when worn, making them an excellent candidate for permeable protective suits.
While these materials are suitable for protection against biological and radioactive agents, they are not necessarily suitable for full CBRN protection because they are not impermeable to chemical or vapor permeation.
Microporous barriers such as super-expanded PTFE film (polytetrafluoroethylene, ePTFE) have been developed by GORE. A cast PTFE film is stretched at a high rate but without changing its outer dimensions. Millions of pores are formed in the structure instead of shrinking or thinning during stretching. The ePTFE material is hydrophobic in nature and has one of the lowest surface energies of any known material. Water vapor, on the other hand, can easily flow through the pores, while liquid water cannot.

Activated carbon adsorption technology
The primary method of protection against agent vapors is activated charcoal capable of adsorbing chemical warfare agents. To protect against liquids, activated charcoal and barrier materials are used (see Figure 3), and clothing often has water-repellent properties. When these protective garments are exposed to contaminated air, the toxic gases carried by the flow are adsorbed by the single layer of activated charcoal, allowing the purified air to flow freely through the protective garment, thus providing sufficient ventilation for the wearer.
For CBRN protection, two separate protective layers, a selective membrane layer over an activated carbon layer, can be coupled. The advantage of this combination is that any vapor that manages to enter the system, either by permeation or through the interfaces, is absorbed by the inner activated carbon layer, and the material as a whole resists liquid penetration.

-- a table of results --
# Crystal structures (calculated, ±1.2 kcal/mol per atom)

Rb2Sb4S7
Space group P-1 (No. 2), 26 atoms in the conventional cell
Cell: a = 7.881 Å, b = 9.488 Å, c = 11.041 Å, α = 82.84 °, β = 83.66 °, γ = 71.27 °
Rb ×2; neighbours 6 S at 3.18–3.39 Å
Rb ×2; neighbours 7 S at 3.21–3.80 Å
Sb ×2; neighbours 4 S at 2.42–2.78 Å
Sb ×2; neighbours 3 S at 2.42–2.47 Å
Sb ×2; neighbours 3 S at 2.43–2.53 Å
Sb ×2; neighbours 4 S at 2.42–2.72 Å
S ×2; neighbours 2 Sb at 2.42–2.78 Å, 1 Rb at 3.32 Å
S ×2; neighbours 2 Sb at 2.49–2.50 Å, 2 Rb at 3.25–3.39 Å
S ×2; neighbours 2 Sb at 2.42–2.71 Å, 3 Rb at 3.27–3.55 Å
S ×2; neighbours 2 Sb at 2.42–2.63 Å, 2 Rb at 3.37–3.55 Å
S ×2; neighbours 2 Sb at 2.46 Å, 1 Rb at 3.80 Å
S ×2; neighbours 2 Sb at 2.43–2.72 Å, 2 Rb at 3.25–3.60 Å
S ×2; neighbours 2 Sb at 2.47–2.53 Å, 2 Rb at 3.18–3.21 Å
Volume 386.8 Å³ per formula unit, formation energy -191 kcal/mol

K3PtH3S2Br2O7
Space group P2_1/c (No. 14), 72 atoms in the conventional cell
Cell: a = 8.618 Å, b = 6.864 Å, c = 21.471 Å, β = 99.85 °
K ×4; neighbours 7 O at 2.70–3.21 Å, 2 Br at 3.43–3.64 Å
K ×4; neighbours 5 O at 2.66–2.95 Å, 3 Br at 3.46–3.69 Å
K ×4; neighbours 5 O at 2.66–2.85 Å, 3 Br at 3.34–3.64 Å
H ×4; neighbours 1 O at 1.04 Å
H ×4; neighbours 1 O at 0.97 Å
H ×4; neighbours 1 O at 0.97 Å
Pt ×4; neighbours 2 S at 2.23–2.25 Å, 2 Br at 2.47–2.50 Å
S ×4; neighbours 3 O at 1.46–1.57 Å, 1 Pt at 2.23 Å
S ×4; neighbours 3 O at 1.47–1.51 Å, 1 Pt at 2.25 Å
Br ×4; neighbours 1 Pt at 2.50 Å, 4 K at 3.43–3.64 Å
Br ×4; neighbours 1 Pt at 2.47 Å, 4 K at 3.34–3.69 Å
O ×4; neighbours 1 S at 1.47 Å, 3 K at 2.66–2.89 Å
O ×4; neighbours 1 H at 1.04 Å, 1 S at 1.57 Å, 2 K at 2.84–3.21 Å
O ×4; neighbours 1 S at 1.46 Å, 3 K at 2.74–2.85 Å
O ×4; neighbours 1 S at 1.47 Å, 2 K at 2.72–2.85 Å
O ×4; neighbours 1 S at 1.51 Å, 2 K at 2.70–2.81 Å
O ×4; neighbours 1 S at 1.47 Å, 3 K at 2.66–2.95 Å
O ×4; neighbours 2 H at 0.97 Å, 2 K at 2.75–2.84 Å
Volume 312.8 Å³ per formula unit, formation energy -621 kcal/mol

BaSrCo2O6
Space group P-6m2 (No. 187), 10 atoms in the conventional cell
Cell: a = 5.507 Å, c = 4.693 Å
Ba ×1; neighbours 12 O at 2.76–2.92 Å
Sr ×1; neighbours 12 O at 2.76–2.91 Å
Co ×2; neighbours 6 O at 1.87 Å, 2 Co at 2.33–2.36 Å
O ×3; neighbours 2 Co at 1.87 Å, 2 Sr at 2.76 Å, 2 Ba at 2.92 Å
O ×3; neighbours 2 Co at 1.87 Å, 2 Ba at 2.76 Å, 2 Sr at 2.91 Å
Volume 123.3 Å³ per formula unit, formation energy -460 kcal/mol

LiFeSiO4
Space group R-3 (No. 148), 42 atoms in the conventional cell
Cell: a = 5.135 Å, c = 22.789 Å
Li ×6; neighbours 3 O at 1.96 Å
Fe ×6; neighbours 4 O at 1.79–1.89 Å
Si ×6; neighbours 4 O at 1.61–1.63 Å
O ×18; neighbours 1 Si at 1.63 Å, 1 Fe at 1.89 Å, 1 Li at 1.96 Å
O ×6; neighbours 1 Si at 1.61 Å, 1 Fe at 1.79 Å
Volume 86.7 Å³ per formula unit, formation energy -390 kcal/mol

Cu12Mo3S5O36
Space group Pm (No. 6), 56 atoms in the conventional cell
Cell: a = 7.344 Å, b = 6.784 Å, c = 13.312 Å, β = 90.28 °
Cu ×2; neighbours 6 O at 1.89–2.40 Å
Cu ×2; neighbours 5 O at 1.90–2.45 Å
Cu ×1; neighbours 6 O at 1.89–2.27 Å
Cu ×1; neighbours 6 O at 1.96–2.29 Å
Cu ×1; neighbours 6 O at 1.90–2.26 Å
Cu ×1; neighbours 6 O at 1.89–2.27 Å
Cu ×1; neighbours 4 O at 1.93–1.95 Å
Cu ×1; neighbours 4 O at 1.91–1.94 Å
Cu ×1; neighbours 4 O at 1.90–1.93 Å
Cu ×1; neighbours 5 O at 1.87–2.35 Å
Mo ×1; neighbours 4 O at 1.74–1.78 Å
Mo ×1; neighbours 4 O at 1.73–1.78 Å
Mo ×1; neighbours 4 O at 1.74–1.78 Å
S ×1; neighbours 4 O at 1.46 Å
S ×1; neighbours 4 O at 1.46 Å

New materials and technologies have improved this basic system in order to provide high performance, multi-functionality, lightness and comfort.
Ouvry’s Polycombi is based on this model: a filtering suit that protects against CBRN agents in liquid, vapor and aerosol form for 12 hours. Extremely light and ergonomic, it provides the user with comfort and optimal protection. It allows a quick evacuation of heat, and thus reduces the risks of heat stroke. It is certified CE PPE category III: type 4, 5 and 6.
Nanofiber-based multifunctional materials
Multifunctional materials based on nanofibers (e.g. electrospun) can be incorporated into protective clothing systems. Due to the tiny pore size and large surface area of nanofibers, nanofiber membranes have high aerosol filtration efficiency, good air permeability, low surface density, and low pressure drop. Nanofiber-based protective equipment can be lightweight while offering a wide range of capabilities and could lead to a new type of protective clothing.
Autodetoxifying electrospun fabrics could be a new type of textile designed to guard against chemical and biological warfare agents. Functional chemicals such as cyclodextrin, iodobenzoic acid, polyoxometalates, peroxides, oximes, and chloramines could significantly improve detoxification performance. This opens up new possibilities for the development of advanced systems capable of guarding against chemical and biological threats. Electrospun protective clothing is still under development and there are some constraints to commercial production.

On the other hand, metal oxide nanoparticles, such as MgO, CaO, ZnO, TiO2, Al2 O3, MnO2, Fe2O3, present capacities to degrade chemical agents but, their perennial fixation on the tissue is still a difficult problem to solve.
Smart second skin technology
These smart membranes, still under development, are called “switchable”. They close their pores in response to chemical substances, but remain open in the absence of contact.

There are currently three strategies for developing them:
Carbon nanotubes can efficiently accelerate the transfer of gas or liquid molecules due to their unique intrinsic cavity-like structure, monodisperse nanochannels, and transport properties, offering hope for the fabrication of extremely thin, ultra-light, super-breathable protective clothing.
The first strategy is to integrate aligned carbon nanotubes into highly breathable membranes that provide an effective barrier against biological threats and a thin sensitive functional layer grafted or coated onto the membrane surface. It either closes the pore entrance of the vertically aligned carbon nanotubes upon contact with a chemical warfare agent, or it self-exfoliates in the region of the pollutants after neutralizing the threat.
By closing the pore entrance or removing the contaminated surface layer, the fabric goes into protective mode.
The second method is to create a copolymer membrane incorporating an enzyme. These membranes expand and close when exposed to chemical agents as a result of an enzymatic reaction with the chemical agent, protecting the combatants wearing the garment.
A third method is to coat existing fabrics with electrically conductive elements. When subjected to a small electric current, this coating reacts by sealing the fabric against penetration. Within seconds, the pores close, forming a protective barrier that can last up to 24 hours. A different current can either open the membrane or keep it closed.
Metal-organic frame materials
Metal-organic frameworks (MOFs) are porous crystalline solids composed of metal ion units or clusters linked together by organic bridges held together by strong coordination bonds. Due to their excellent adsorption, reactivity, and catalytic ability towards chemical warfare agents, MOFs have been identified as one of the most important materials for the detection and detoxification of chemical warfare agents.
Techniques for self-repair of microcapsules
The self-repair mechanisms of the microcapsules help to establish a good physical barrier against deadly chemical agents, bacteria and viruses. This technology combines novel gap-closing techniques with healing microcapsules that activate when torn, allowing cuts and punctures to be repaired. The self-healing layer contains reactive compounds that neutralize harmful threats, such as deadly chemicals, while reforming the physical barrier against bacteria and viruses.

The CBRN threat is still very present but research on technical textiles is advancing rapidly to develop protective clothing that is increasingly effective in terms of protection and comfort.
1_M.A.R. Bhuiyan, L. Wang, R. A. Shanks and J. Ding , Advances and applications of chemical protective clothing system, J. Indus. Textile, 2019, Vol. 49, 97–138. DOI: 10.1177/1528083718779426
2_ Md. Khalilur Rahman Khan, CBRN Personal Protective Clothing, Kohan Textile Journal (2021), https://kohantextilejournal.com/category/all/technical-textile/
3_ X. ZHAO, B. LIU, Permeable Protective Suit: Status Quo and Latest Research Progress, Materials Reports 2018, Vol. 32
Issue (17): 3083-3089, http://www.mater-rep.com/EN/10.11896/j.issn.1005-023X.2018.17.022
4_ A Second Skin for the First Layer of Defense
5_ U.S. Army Investigates Self-Healing Protective Clothing